== Given ==
+++
Relaxed crystal structures (calculated, ±0.05 eV per atom)

### Ce3Si2S8Cl
Space group C2/c (No. 15), 56 atoms in the conventional cell
Cell: a = 15.440 Å, b = 7.688 Å, c = 10.915 Å, β = 96.74 °
Ce ×8 at 0.6922 0.3803 0.6861
Ce ×4 at 0.0000 0.3818 0.7500
Si ×8 at 0.6603 0.0306 0.0300
S ×8 at 0.6474 0.2489 0.1422
S ×8 at 0.7857 0.9246 0.0842
S ×8 at 0.5639 0.8431 0.0520
S ×8 at 0.6481 0.0903 0.8405
Cl ×4 at 0.5000 0.4981 0.2500
Volume 321.7 Å³ per formula unit, formation energy -25.56 eV per formula unit

---

### ZnCuH3ClO3
Space group P2_1/m (No. 11), 18 atoms in the conventional cell
Cell: a = 5.478 Å, b = 6.372 Å, c = 5.653 Å, β = 91.55 °
Zn ×2 at 0.0127 0.7500 0.4760
Cu ×2 at 0.5000 0.5000 0.5000
H ×2 at 0.4014 0.7500 0.8198
H ×4 at 0.8091 0.5479 0.8215
Cl ×2 at 0.6977 0.7500 0.1452
O ×2 at 0.3644 0.7500 0.6516
O ×4 at 0.8213 0.5175 0.6547
Volume 98.6 Å³ per formula unit, formation energy -11.03 eV per formula unit

---

### MgMo3
Space group Fm-3m (No. 225), 16 atoms in the conventional cell
Cell: a = 6.333 Å
Mg ×4 at 0.5000 0.0000 0.0000
Mo ×8 at 0.7500 0.7500 0.7500
Mo ×4 at 0.0000 0.0000 0.0000
Volume 63.5 Å³ per formula unit, formation energy 1.75 eV per formula unit
Same arrangement of atoms: NaTa3, Rb3Th, Ni3Al, Cu3Al

---

### BaZn5
Space group Cmcm (No. 63), 24 atoms in the conventional cell
Cell: a = 10.722 Å, b = 8.423 Å, c = 5.319 Å
Ba ×4 at 0.5000 0.6679 0.7500
Zn ×8 at 0.2062 0.5000 0.0000
Zn ×4 at 0.5000 0.9235 0.2500
Zn ×8 at 0.6908 0.7272 0.2500
Volume 120.1 Å³ per formula unit, formation energy -1.37 eV per formula unit

---

Relaxed crystal structures (±1.2 kcal/mol per atom)

### CeClO
Space group P4/nmm (No. 129), 6 atoms in the conventional cell, origin choice 2
Cell: a = 4.042 Å, c = 6.810 Å
Ce ×2 at 0.7500 0.7500 0.8237; neighbours 4 O at 2.35 Å, 6 Cl at 3.09–3.72 Å
Cl ×2 at 0.2500 0.2500 0.6300; neighbours 6 Ce at 3.09–3.72 Å
O ×2 at 0.7500 0.2500 0.0000; neighbours 4 Ce at 2.35 Å
Volume 55.6 Å³ per formula unit, formation energy -243 kcal/mol

### Hg3F
Space group Fm-3m (No. 225), 16 atoms in the conventional cell
Cell: a = 6.743 Å
Hg ×8 at 0.2500 0.7500 0.7500; neighbours 4 Hg at 2.92 Å
Hg ×4 at 0.5000 0.0000 0.0000; neighbours 8 Hg at 2.92 Å
F ×4 at 0.5000 0.0000 0.5000
Volume 76.6 Å³ per formula unit, formation energy -41 kcal/mol

### Hf2Nb3Ge4
Space group Pnma (No. 62), 36 atoms in the conventional cell
Cell: a = 6.782 Å, b = 13.153 Å, c = 6.903 Å
Hf ×8 at 0.9888 0.4090 0.6745; neighbours 7 Ge at 2.75–2.94 Å, 7 Nb at 3.20–3.72 Å, 4 Hf at 3.40–4.18 Å
Nb ×8 at 0.1581 0.3751 0.1662; neighbours 6 Ge at 2.56–2.75 Å, 5 Nb at 2.96–3.58 Å, 5 Hf at 3.20–3.72 Å
Nb ×4 at 0.3335 0.2500 0.4932; neighbours 6 Ge at 2.64–2.77 Å, 4 Nb at 2.96–3.04 Å, 4 Hf at 3.28–3.38 Å
Ge ×8 at 0.1827 0.5400 0.9613; neighbours 4 Nb at 2.56–2.77 Å, 1 Ge at 2.74 Å, 4 Hf at 2.75–2.94 Å
Ge ×4 at 0.9599 0.2500 0.3882; neighbours 1 Ge at 2.57 Å, 6 Nb at 2.62–2.77 Å, 2 Hf at 2.88 Å
Ge ×4 at 0.1914 0.2500 0.8496; neighbours 1 Ge at 2.57 Å, 4 Nb at 2.64–2.75 Å, 4 Hf at 2.78–2.91 Å
Volume 153.9 Å³ per formula unit, formation energy -155 kcal/mol

### Li3FeHP2O8
Space group P1 (No. 1), 15 atoms in the conventional cell
Cell: a = 4.954 Å, b = 4.996 Å, c = 6.130 Å, α = 89.16 °, β = 89.60 °, γ = 67.42 °
Li ×1 at 0.3780 0.2281 0.2479; neighbours 4 O at 1.93–2.28 Å
Li ×1 at 0.0110 0.0091 0.5075; neighbours 6 O at 2.05–2.28 Å
Li ×1 at 0.6127 0.7789 0.7572; neighbours 4 O at 1.92–2.27 Å
Fe ×1 at 0.0023 0.9990 0.9975; neighbours 6 O at 2.04–2.19 Å
+++

== Exercise ==
Keep only the lines above with "formation".

== Solution ==
Volume 321.7 Å³ per formula unit, formation energy -25.56 eV per formula unit
Volume 98.6 Å³ per formula unit, formation energy -11.03 eV per formula unit
Volume 63.5 Å³ per formula unit, formation energy 1.75 eV per formula unit
Volume 120.1 Å³ per formula unit, formation energy -1.37 eV per formula unit
Volume 55.6 Å³ per formula unit, formation energy -243 kcal/mol
Volume 76.6 Å³ per formula unit, formation energy -41 kcal/mol
Volume 153.9 Å³ per formula unit, formation energy -155 kcal/mol